Exercise:
One line further on contains "GdRh3B2, DyCo3B2,". Quote it in full.

Given:
/*
Relaxed crystal structures (calculated, machine-learned potential, ±1.5 kcal/mol per atom)

Tm3Co11B4
Space group P6/mmm (No. 191), 18 atoms in the conventional cell
Cell: a = 4.998 Å, c = 9.731 Å
Tm ×1 at 0.0000 0.0000 0.0000; neighbours 18 Co at 2.89–3.18 Å, 2 Tm at 3.33 Å
Tm ×2 at 0.0000 0.0000 0.6579; neighbours 12 Co at 2.85–2.93 Å, 6 B at 2.89 Å, 2 Tm at 3.07–3.33 Å
Co ×2 at 0.6667 0.3333 0.0000; neighbours 9 Co at 2.44–2.89 Å, 3 Tm at 2.89 Å
Co ×3 at 0.5000 0.5000 0.5000; neighbours 4 B at 2.05 Å, 6 Co at 2.50–2.90 Å, 4 Tm at 2.93 Å
Co ×6 at 0.5000 0.5000 0.7984; neighbours 2 B at 2.04 Å, 7 Co at 2.44–2.90 Å, 4 Tm at 2.85–3.18 Å
B ×4 at 0.6667 0.3333 0.6501; neighbours 6 Co at 2.04 Å, 3 Tm at 2.89 Å
Volume 210.5 Å³ per formula unit, formation energy -146 kcal/mol
Same arrangement of atoms: Dy3Co11B4, Lu3Co11B4, Er3Co11B4, Tb3Co11B4

---

TmCo3B2
Space group P6/mmm (No. 191), 6 atoms in the conventional cell
Cell: a = 4.973 Å, c = 3.000 Å
Tm ×1 at 0.0000 0.0000 0.0000; neighbours 6 B at 2.87 Å, 12 Co at 2.90 Å, 2 Tm at 3.00 Å
Co ×3 at 0.5000 0.0000 0.5000; neighbours 4 B at 2.08 Å, 6 Co at 2.49–3.00 Å, 4 Tm at 2.90 Å
B ×2 at 0.3333 0.6667 0.0000; neighbours 6 Co at 2.08 Å, 3 Tm at 2.87 Å
Volume 64.2 Å³ per formula unit, formation energy -66 kcal/mol
Same arrangement of atoms: ScCo3B2, GdRh3B2, DyCo3B2, UIr3B2

---

U2Co21B6
Space group Fm-3m (No. 225), 116 atoms in the conventional cell
Cell: a = 10.590 Å
U ×8 at 0.2500 0.7500 0.2500; neighbours 16 Co at 2.45–2.92 Å
Co ×4 at 0.0000 0.5000 0.0000; neighbours 12 Co at 2.52 Å
Co ×32 at 0.8835 0.8835 0.8835; neighbours 3 B at 2.09 Å, 1 U at 2.45 Å, 9 Co at 2.47–2.65 Å
Co ×48 at 0.1685 0.0000 0.6685; neighbours 2 B at 2.11 Å, 10 Co at 2.44–2.65 Å, 2 U at 2.92 Å
B ×24 at 0.0000 0.7740 0.0000; neighbours 8 Co at 2.09 Å
Volume 296.9 Å³ per formula unit, formation energy -159 kcal/mol
Same arrangement of atoms: V2Ni21B6, Ni21Ga2B6, Cr21Mo2C6, Lu2Ni21B6

---

UCo4B
Space group P6/mmm (No. 191), 12 atoms in the conventional cell
Cell: a = 4.884 Å, c = 6.944 Å
U ×1 at 0.0000 0.0000 0.0000; neighbours 18 Co at 2.82–3.16 Å, 8 U at 3.47–4.88 Å
U ×1 at 0.0000 0.0000 0.5000; neighbours 6 B at 2.82 Å, 12 Co at 2.85 Å, 8 U at 3.47–4.88 Å
Co ×2 at 0.3333 0.6667 0.0000; neighbours 9 Co at 2.45–2.82 Å, 3 U at 2.82 Å
Co ×6 at 0.5000 0.0000 0.7120; neighbours 2 B at 2.04 Å, 7 Co at 2.44–2.94 Å, 4 U at 2.85–3.16 Å
B ×2 at 0.3333 0.6667 0.5000; neighbours 6 Co at 2.04 Å, 3 U at 2.82 Å
Volume 71.7 Å³ per formula unit, formation energy -39 kcal/mol
Same arrangement of atoms: CeCo4B, CeNi4B, LaNi4B, PrNi4B

---

UCo4B4
Space group P4_2/nmc (No. 137), 18 atoms in the conventional cell, origin choice 2
Cell: a = 5.003 Å, c = 6.993 Å
U ×2 at 0.2500 0.7500 0.7500; neighbours 12 Co at 2.83–2.96 Å, 12 B at 2.87–2.90 Å
Co ×8 at 0.7500 0.5004 0.8873; neighbours 5 B at 2.07–2.11 Å, 6 Co at 2.50–2.96 Å, 3 U at 2.83–2.96 Å
B ×8 at 0.7500 0.5775 0.5913; neighbours 1 B at 1.73 Å, 5 Co at 2.07–2.11 Å, 3 U at 2.87–2.90 Å
Volume 87.5 Å³ per formula unit, formation energy -86 kcal/mol
Same arrangement of atoms: HoRh4B4, GdCo4B4, ErRh4B4, TbRh4B4

---

UCoB4
Space group Pbam (No. 55), 24 atoms in the conventional cell
Cell: a = 5.886 Å, b = 11.411 Å, c = 3.371 Å
U ×4 at 0.6271 0.8497 0.0000; neighbours 14 B at 2.57–2.69 Å, 4 Co at 2.99–3.06 Å, 5 U at 3.37–3.74 Å
Co ×4 at 0.6317 0.5876 0.0000; neighbours 10 B at 2.22–2.28 Å, 3 Co at 2.53–3.37 Å, 4 U at 2.99–3.06 Å
*/

Solution:
Same arrangement of atoms: ScCo3B2, GdRh3B2, DyCo3B2, UIr3B2